Information of Statistics Poland concerning the results of the Badanie Aktywności Ekonomicznej Ludności recalculated for the years 2010-2020. (BAEL - the Polish equivalent of the European survey on the labour force - Labour Force Survey/LFS)
Pasted in at this point: numbers from a calculation
'''
Conformers, computed (gas phase, atoms numbered as in the SMILES, hydrogens last, machine-learned potential, ±0.1 kcal/mol)

O[C@@H](Cc1ccccc1)[C@@H](O)c1cccs1:

conformer: shape | energy above the lowest (kcal/mol)
- 1: H17-O1-C2-C3 -170°; O1-C2-C3-C4 72°; C2-C3-C4-C5 117°; O1-C2-C10-O11 56°; C2-C10-O11-H27 180°; hydrogen bond O1-H···O11 2.15 Å | 0.00
- 2: H17-O1-C2-C3 57°; O1-C2-C3-C4 -60°; C2-C3-C4-C5 -83°; O1-C2-C10-O11 56°; C2-C10-O11-H27 -44°; hydrogen bond O11-H···O1 2.14 Å | 0.69
- 3: H17-O1-C2-C3 -73°; O1-C2-C3-C4 -175°; C2-C3-C4-C5 78°; O1-C2-C10-O11 -58°; C2-C10-O11-H27 159° | 0.83
- 4: H17-O1-C2-C3 -167°; O1-C2-C3-C4 -176°; C2-C3-C4-C5 54°; O1-C2-C10-O11 47°; C2-C10-O11-H27 171°; hydrogen bond O1-H···O11 2.05 Å | 1.43
- 5: H17-O1-C2-C3 54°; O1-C2-C3-C4 -58°; C2-C3-C4-C5 -83°; O1-C2-C10-O11 -55°; C2-C10-O11-H27 50°; hydrogen bond O11-H···O1 2.20 Å | 1.64

O[C@H](Cc1ccccc1)[C@@H](O)c1cccs1:

- 1: H17-O1-C2-C3 -47°; O1-C2-C3-C4 58°; C2-C3-C4-C5 81°; O1-C2-C10-O11 58°; C2-C10-O11-H27 -48°; hydrogen bond O11-H···O1 2.20 Å | 0.00
- 2: H17-O1-C2-C3 174°; O1-C2-C3-C4 177°; C2-C3-C4-C5 109°; O1-C2-C10-O11 -56°; C2-C10-O11-H27 163°; hydrogen bond O1-H···O11 2.20 Å | 0.67
- 3: H17-O1-C2-C3 91°; O1-C2-C3-C4 -66°; C2-C3-C4-C5 75°; O1-C2-C10-O11 52°; C2-C10-O11-H27 66°; hydrogen bond O1-H···O11 2.18 Å | 0.90
- 4: H17-O1-C2-C3 175°; O1-C2-C3-C4 -67°; C2-C3-C4-C5 -101°; O1-C2-C10-O11 -179°; C2-C10-O11-H27 176° | 0.95
- 5: H17-O1-C2-C3 -53°; O1-C2-C3-C4 60°; C2-C3-C4-C5 77°; O1-C2-C10-O11 176°; C2-C10-O11-H27 167° | 1.94

O[C@@H](Cc1ccccc1)[C@@H](O)c1ccncc1:

- 1: H18-O1-C2-C3 57°; O1-C2-C3-C4 -60°; C2-C3-C4-C5 -80°; O1-C2-C10-O11 54°; C2-C10-O11-H28 -43°; hydrogen bond O11-H···O1 2.12 Å | 0.00
- 2: H18-O1-C2-C3 170°; O1-C2-C3-C4 -177°; C2-C3-C4-C5 77°; O1-C2-C10-O11 -54°; C2-C10-O11-H28 37°; hydrogen bond O11-H···O1 2.20 Å | 0.56
- 3: H18-O1-C2-C3 -171°; O1-C2-C3-C4 72°; C2-C3-C4-C5 -60°; O1-C2-C10-O11 56°; C2-C10-O11-H28 -174°; hydrogen bond O1-H···O11 2.15 Å | 0.79
- 4: H18-O1-C2-C3 -48°; O1-C2-C3-C4 54°; C2-C3-C4-C5 97°; O1-C2-C10-O11 49°; C2-C10-O11-H28 -37°; hydrogen bond O11-H···O1 2.09 Å | 1.15
- 5: H18-O1-C2-C3 -73°; O1-C2-C3-C4 -173°; C2-C3-C4-C5 77°; O1-C2-C10-O11 -57°; C2-C10-O11-H28 175° | 1.60

* * *

**Geometry and vibrations, computed (gas phase, Å, at the energy minimum)**

O=C(O)CNS(=O)(=O)c1cccc(C(=O)O)c1, C9H9NO6S

26
O=C(O)CNS(=O)(=O)c1cccc(C(=O)O)c1 C9H9NO6S
C -0.08 0.63 -0.97
H 1.31 1.02 3.36
H -3.08 2.66 -1.71
C 0.96 -1.56 -1.06
H -2.19 -1.66 -2.31
C 1.00 -0.21 -0.73
H -0.02 1.68 -0.73
O 2.39 1.86 -0.08
S 2.43 0.44 0.08
H 0.79 1.67 1.82
C -1.29 -1.27 -1.87
H -1.94 -0.20 2.84
O -2.26 2.21 -1.49
H -0.23 -3.13 -1.90
C -1.23 0.09 -1.54
O -1.24 0.46 2.79
C -0.19 -2.08 -1.64
O -0.09 -1.36 2.14
C 1.06 0.75 2.33
O -3.46 0.50 -2.29
H 1.83 -2.18 -0.88
O 3.55 -0.35 -0.29
C -2.43 0.92 -1.82
H 2.32 -0.84 1.89
N 2.20 0.15 1.68
C -0.13 -0.19 2.38

Frequencies (harmonic, cm-1): 21, 32, 50, 61, 71, 113, 122, 162, 222, 231, 235, 290, 325, 361, 380, 418, 424, 471, 502, 515, 534, 553, 586, 609, 622, 641, 651, 664, 697, 720, 769, 835, 838, 861, 898, 949, 968, 1015, 1016, 1032, 1097, 1110, 1141, 1148, 1182, 1185, 1200, 1227, 1249, 1311, 1324, 1342, 1395, 1396, 1422, 1454, 1474, 1487, 1515, 1629, 1646, 1802, 1822, 3067, 3131, 3199, 3211, 3219, 3224, 3550, 3766, 3778
Zero-point energy: 491 kJ/mol
Entropy at 298.15 K (vibrations below 60 cm^-1 counted as 60): 530.6 J/(mol K)
Rotational constants (GHz): 0.593, 0.334, 0.294
'''

The changes introduced into the Badanie Aktywności Ekonomicznej Ludności (BAEL) from 2021 onwards which concerned mainly the subjective range of the survey and definitions as well as the way of specification of particular populations of persons on the labour market, had an impact on comparability of the results obtained before and after the survey revision[1].
For the purpose of comparative analyses on the longer time series, Statistics Poland prepared recalculated historical BAEL data for the years 2010–2020, compiled with the use of the changed from 2021 onwards definitions concerning specification of the main categories of persons on the labour market, i.e. the employed, unemployed and economically inactive persons.
Moreover, due to the revision of historical data related to the change of the basis for generalisation of the PL- LFS[2] results, the data for 2019-2020 recalculated after the changes introduced from 2021 were also presented in accordance with the new basis for generalisation of the results (according to the 2021 National Census).
The data correction in the following sheets of the Excel file: AGED 15 AND MORE; DEFINITIONS OBLIGATORY FROM 2021 ONWARDS and AGED 65-89; DEFINITIONS OBLIGATORY FROM 2021 ONWARDS within the range included in the file The range of data correction.
Added Excel files:
- Information of Statistics Poland concerning the results of the BAEL (Polish LFS) recalculated for the years 2019-2020 according to the NSP2021. Tables in XLSX fomat
- Information of Statistics Poland concerning the results of the BAEL (PolishLFS) additonal recalculated for the years 2019-2020 according to the NSP2021. Tables in XLSX fomat
[1] More information is available on Statistics Poland website:,22,1.html
[2] Since the fourth quarter of 2023, generalisation of the survey results over the general population has been carried out with the use of the data on resident population of Poland living in households coming from the balances compiled on the basis of the results of the Population and Housing Census 2021 (until Q3 2023, the results were generalised over the general population using population data from the balances compiled on the basis of the results of the 2011 National Census). Historical data for the period from Q1 2021 to Q3 2023 were recalculated in accordance with the new basis for generalisation of the results.